Request:
Count the lines further down that hold "Mg6HfNbO8".

Material:
# Crystal structures of Mg6HfNbO8 (computed, machine-learned potential, ±2 kcal/mol)

1) P4/mmm, 164.0 Å³ per formula unit, relative energy 60.9 kcal/mol; a = 4.350 Å, c = 8.670 Å
   Hf: 6 O at 2.09–2.17 Å
   Mg: 6 O at 2.08–2.25 Å
   Nb: 6 O at 2.17–2.24 Å
   O: 0 to 2 Hf at 2.09–2.17 Å, 4 to 6 Mg at 2.08–2.25 Å, 0 to 2 Nb at 2.17–2.24 Å
2) Pmm2, 159.4 Å³ per formula unit, relative energy 0.0 kcal/mol; a = 4.246 Å, b = 8.652 Å, c = 4.339 Å
   Hf: 6 O at 2.14–2.26 Å
   Mg: 6 O at 2.03–2.26 Å
   Nb: 6 O at 2.13–2.31 Å
   O: 2 to 6 Mg at 2.03–2.26 Å, 0 to 2 Nb at 2.13–2.31 Å, 0 to 2 Hf at 2.14–2.26 Å

# Crystal structures of Mg6HfNi (±1.2 kcal/mol)

A) Pm, 160.1 Å³ per formula unit, relative energy 0.0 kcal/mol; a = 5.536 Å, b = 4.763 Å, c = 6.193 Å, β = 101.3 °
   Hf (0.615, 0.000, 0.419): 2 Ni at 2.64–3.11 Å, 12 Mg at 3.03–3.52 Å
   Mg (0.157, 0.000, 0.742): 1 Ni at 2.77 Å, 8 Mg at 2.91–3.20 Å, 2 Hf at 3.27–3.52 Å
   Mg (0.699, 0.000, 0.950): 1 Ni at 2.87 Å, 8 Mg at 2.95–3.29 Å, 2 Hf at 3.03–3.23 Å
   Mg (0.343, 0.500, 0.080): 9 Mg at 2.92–3.29 Å, 2 Ni at 3.06 Å, 2 Hf at 3.33 Å
   Mg (0.879, 0.500, 0.244): 2 Ni at 2.75 Å, 7 Mg at 2.83–3.18 Å, 2 Hf at 3.10 Å
   Mg (0.332, 0.500, 0.549): 7 Mg at 2.83–3.27 Å, 2 Ni at 2.96 Å, 2 Hf at 3.05 Å
   Mg (0.844, 0.500, 0.725): 9 Mg at 2.83–3.18 Å, 2 Hf at 3.15 Å
   Ni (0.132, 0.000, 0.292): 2 Hf at 2.64–3.11 Å, 8 Mg at 2.75–3.06 Å

B) Amm2, 160.7 Å³ per formula unit, relative energy 2.1 kcal/mol; a = 4.811 Å, b = 6.033 Å, c = 11.073 Å
   Hf (0.500, 0.500, 0.191): 2 Ni at 2.73 Å, 10 Mg at 2.99–3.32 Å
   Mg (0.000, 0.743, 0.080): 1 Ni at 2.91 Å, 8 Mg at 2.94–3.19 Å, 2 Hf at 3.08 Å
   Mg (0.000, 0.000, 0.324): 10 Mg at 2.98–3.19 Å, 2 Ni at 3.02 Å
   Mg (0.500, 0.256, 0.426): 8 Mg at 2.95–3.27 Å, 2 Hf at 2.99–3.32 Å, 2 Ni at 3.11 Å
   Mg (0.500, 0.000, 0.166): 10 Mg at 2.98–3.27 Å, 2 Hf at 3.03 Å
   Ni (0.000, 0.500, 0.307): 2 Hf at 2.73 Å, 8 Mg at 2.91–3.11 Å

# Crystal structures of Mg6HfSb

1) Amm2, 175.1 Å³ per formula unit, relative energy 1.3 kcal/mol
   Hf: 2 Sb at 3.01 Å, 10 Mg at 3.14–3.19 Å
   Mg: 8 Mg at 2.99–3.18 Å, 2 Hf at 3.14–3.19 Å, 2 Sb at 3.15–3.17 Å
   Mg: 8 Mg at 2.91–3.22 Å, 2 Hf at 3.17 Å, 2 Sb at 3.21 Å
   Mg: 10 Mg at 3.01–3.22 Å, 2 Sb at 3.17 Å
   Mg: 10 Mg at 3.01–3.18 Å, 2 Hf at 3.14 Å
   Sb: 2 Hf at 3.01 Å, 10 Mg at 3.15–3.21 Å

2) Amm2, 175.0 Å³ per formula unit, relative energy 0.0 kcal/mol
   Hf: 2 Sb at 3.05 Å, 10 Mg at 3.11–3.21 Å
   Mg: 8 Mg at 3.07–3.24 Å, 2 Sb at 3.12–3.16 Å, 2 Hf at 3.15 Å
   Mg: 10 Mg at 3.11–3.15 Å, 2 Sb at 3.21 Å
   Mg: 8 Mg at 3.07–3.33 Å, 2 Hf at 3.11–3.17 Å, 2 Sb at 3.18 Å
   Mg: 10 Mg at 3.11–3.16 Å, 2 Hf at 3.21 Å
   Sb: 2 Hf at 3.05 Å, 10 Mg at 3.12–3.21 Å

Reply:
1